## Relaxed crystal structure (calculated, machine-learned potential, ±0.05 eV/atom)

### Lu3Co29B10Si4
Space group P4/nmm (No. 129), 92 atoms in the conventional cell, origin choice 2
Cell: a = 11.075 Å, c = 7.774 Å
Lu ×4 at 0.0000 0.0000 0.0000; neighbours 16 Co at 2.84–3.29 Å, 4 Si at 3.18 Å
Lu ×2 at 0.7500 0.2500 0.5000; neighbours 16 Co at 2.93–3.25 Å, 4 Si at 3.23 Å, 4 B at 3.27 Å
Co ×16 at 0.0885 0.9243 0.3348; neighbours 3 B at 2.03–2.11 Å, 1 Si at 2.31 Å, 7 Co at 2.47–2.63 Å, 2 Lu at 2.91–2.93 Å
Co ×8 at 0.0205 0.2500 0.5270; neighbours 3 B at 2.06–2.12 Å, 9 Co at 2.51–2.56 Å, 1 Si at 2.52 Å, 1 Lu at 3.00 Å
Co ×8 at 0.5845 0.7500 0.9713; neighbours 3 B at 2.05–2.11 Å, 1 Si at 2.32 Å, 7 Co at 2.52–2.59 Å, 2 Lu at 2.93 Å
Co ×8 at 0.6332 0.6332 0.2478; neighbours 2 B at 2.13 Å, 9 Co at 2.49–2.63 Å, 2 Si at 2.65 Å, 1 Lu at 2.84 Å
Co ×8 at 0.6398 0.6398 0.6995; neighbours 4 B at 2.04–2.10 Å, 9 Co at 2.44–2.52 Å, 1 Lu at 3.20 Å
Co ×8 at 0.3605 0.7500 0.8876; neighbours 1 B at 1.90 Å, 3 Si at 2.36–2.40 Å, 6 Co at 2.45–2.59 Å, 3 Lu at 3.25–3.29 Å
Co ×2 at 0.2500 0.2500 0.5359; neighbours 12 Co at 2.49–2.54 Å
Si ×8 at 0.2500 0.9312 0.8257; neighbours 9 Co at 2.31–2.65 Å, 3 Lu at 3.18–3.23 Å
B ×8 at 0.4364 0.4364 0.5169; neighbours 1 B at 2.01 Å, 8 Co at 2.05–2.13 Å
B ×8 at 0.2500 0.5051 0.2640; neighbours 7 Co at 1.90–2.08 Å, 1 Lu at 3.27 Å
B ×2 at 0.2500 0.2500 0.1476; neighbours 1 B at 1.97 Å, 8 Co at 2.05–2.10 Å
B ×2 at 0.2500 0.2500 0.8940; neighbours 1 B at 1.97 Å, 8 Co at 2.11–2.14 Å
Volume 476.8 Å³ per formula unit, formation energy -0.377 eV/atom

* * *

## Relaxed crystal structures

Ba3V4P6O24
Space group P2_1 (No. 4), 74 atoms in the conventional cell
Cell: a = 9.830 Å, b = 9.871 Å, c = 9.894 Å, β = 90.02 °
Ba ×2 at 0.7931 0.2000 0.5446
Ba ×2 at 0.9328 0.5719 0.8324
Ba ×2 at 0.5700 0.4371 0.3026
V ×2 at 0.4184 0.0884 0.3336
V ×2 at 0.0921 0.9171 0.8376
V ×2 at 0.1446 0.3482 0.6031
V ×2 at 0.3524 0.6440 0.0992
P ×2 at 0.5388 0.7757 0.3834
P ×2 at 0.3744 0.9590 0.0240
P ×2 at 0.7302 0.1262 0.2094
P ×2 at 0.9574 0.2282 0.8724
P ×2 at 0.1298 0.0371 0.5202
P ×2 at 0.7773 0.8724 0.7122
O ×2 at 0.5114 0.9269 0.4006
O ×2 at 0.3387 0.9977 0.1685
O ×2 at 0.5787 0.1452 0.2373
O ×2 at 0.0029 0.0861 0.9072
O ×2 at 0.1444 0.0052 0.6695
O ×2 at 0.9207 0.8436 0.7633
O ×2 at 0.4512 0.7033 0.2782
O ×2 at 0.4888 0.0398 0.9585
O ×2 at 0.7999 0.0285 0.3088
O ×2 at 0.0448 0.2973 0.7653
O ×2 at 0.0368 0.9359 0.4471
O ×2 at 0.6977 0.9774 0.7913
O ×2 at 0.6892 0.7496 0.3556
O ×2 at 0.4079 0.8088 0.0097
O ×2 at 0.7589 0.0862 0.0647
O ×2 at 0.8110 0.2271 0.8155
O ×2 at 0.0724 0.1798 0.4996
O ×2 at 0.7834 0.9270 0.5657
O ×2 at 0.4950 0.7107 0.5197
O ×2 at 0.2476 0.9901 0.9364
O ×2 at 0.7959 0.2651 0.2461
O ×2 at 0.9640 0.3161 0.9987
O ×2 at 0.2709 0.0144 0.4572
O ×2 at 0.7000 0.7383 0.7190
Volume 480.0 Å³ per formula unit, formation energy -2.853 eV/atom

---

Ba4OF6
Space group P4_2/nmc (No. 137), 22 atoms in the conventional cell, origin choice 2
Cell: a = 8.653 Å, c = 6.212 Å
Ba ×8 at 0.2500 0.0039 0.0434
O ×2 at 0.7500 0.2500 0.7500
F ×8 at 0.9721 0.0279 0.2500
F ×4 at 0.2500 0.2500 0.2860
Volume 232.5 Å³ per formula unit, formation energy -3.918 eV/atom

---

PmSmRu2
Space group Fm-3m (No. 225), 16 atoms in the conventional cell
Cell: a = 6.850 Å
Pm ×4 at 0.0000 0.0000 0.0000
Sm ×4 at 0.5000 0.5000 0.5000
Ru ×8 at 0.2500 0.2500 0.7500
Volume 80.3 Å³ per formula unit, formation energy -0.173 eV/atom

---

Mg14BSb

Starting at the line with "0.7633", write out the rest of the lines further up.

O ×2 at 0.9207 0.8436 0.7633
O ×2 at 0.4512 0.7033 0.2782
O ×2 at 0.4888 0.0398 0.9585
O ×2 at 0.7999 0.0285 0.3088
O ×2 at 0.0448 0.2973 0.7653
O ×2 at 0.0368 0.9359 0.4471
O ×2 at 0.6977 0.9774 0.7913
O ×2 at 0.6892 0.7496 0.3556
O ×2 at 0.4079 0.8088 0.0097
O ×2 at 0.7589 0.0862 0.0647
O ×2 at 0.8110 0.2271 0.8155
O ×2 at 0.0724 0.1798 0.4996
O ×2 at 0.7834 0.9270 0.5657
O ×2 at 0.4950 0.7107 0.5197
O ×2 at 0.2476 0.9901 0.9364
O ×2 at 0.7959 0.2651 0.2461
O ×2 at 0.9640 0.3161 0.9987
O ×2 at 0.2709 0.0144 0.4572
O ×2 at 0.7000 0.7383 0.7190
Volume 480.0 Å³ per formula unit, formation energy -2.853 eV/atom

---

Ba4OF6
Space group P4_2/nmc (No. 137), 22 atoms in the conventional cell, origin choice 2
Cell: a = 8.653 Å, c = 6.212 Å
Ba ×8 at 0.2500 0.0039 0.0434
O ×2 at 0.7500 0.2500 0.7500
F ×8 at 0.9721 0.0279 0.2500
F ×4 at 0.2500 0.2500 0.2860
Volume 232.5 Å³ per formula unit, formation energy -3.918 eV/atom

---

PmSmRu2
Space group Fm-3m (No. 225), 16 atoms in the conventional cell
Cell: a = 6.850 Å
Pm ×4 at 0.0000 0.0000 0.0000
Sm ×4 at 0.5000 0.5000 0.5000
Ru ×8 at 0.2500 0.2500 0.7500
Volume 80.3 Å³ per formula unit, formation energy -0.173 eV/atom

---

Mg14BSb